== Given ==
+++
Relaxed crystal structure (computed, machine-learned potential, ±0.03 eV/atom)

LiMo2P3O12
Space group C2 (No. 5), 72 atoms in the conventional cell
Cell: a = 14.942 Å, b = 8.696 Å, c = 8.587 Å, β = 124.99 °
Li ×4 at 0.2461 0.8001 0.2437; neighbours 4 O at 2.03–2.43 Å
Mo ×4 at 0.3893 0.2498 0.1717; neighbours 6 O at 1.94–2.07 Å
Mo ×4 at 0.3905 0.7520 0.6708; neighbours 6 O at 1.95–2.07 Å
P ×4 at 0.3552 0.8986 0.0020; neighbours 4 O at 1.52 Å
P ×4 at 0.3525 0.1067 0.4980; neighbours 4 O at 1.51–1.54 Å
P ×2 at 0.5000 0.5411 0.5000; neighbours 4 O at 1.52 Å
P ×2 at 0.5000 0.4602 0.0000; neighbours 4 O at 1.51–1.54 Å
O ×4 at 0.0641 0.9430 0.6788; neighbours 1 P at 1.52 Å, 1 Mo at 1.98 Å
O ×4 at 0.6612 0.1583 0.6855; neighbours 1 P at 1.53 Å, 1 Mo at 1.94 Å
O ×4 at 0.3427 0.0741 0.9953; neighbours 1 P at 1.53 Å, 1 Mo at 1.98 Å
O ×4 at 0.4660 0.8494 0.1781; neighbours 1 P at 1.53 Å, 1 Mo at 1.95 Å
O ×4 at 0.5832 0.6471 0.5037; neighbours 1 P at 1.53 Å, 1 Mo at 1.98 Å
O ×4 at 0.4613 0.1546 0.6722; neighbours 1 P at 1.51 Å, 1 Mo at 2.01 Å
O ×4 at 0.2685 0.8265 0.0205; neighbours 1 P at 1.53 Å, 1 Mo at 2.07 Å, 1 Li at 2.14 Å
O ×4 at 0.2639 0.1828 0.5104; neighbours 1 P at 1.54 Å, 1 Mo at 2.00 Å, 1 Li at 2.43 Å
O ×4 at 0.3362 0.9323 0.4794; neighbours 1 P at 1.53 Å, 1 Li at 2.03 Å, 1 Mo at 2.07 Å
O ×4 at 0.5868 0.3562 0.0096; neighbours 1 P at 1.54 Å, 1 Mo at 2.01 Å, 1 Li at 2.11 Å
O ×4 at 0.0611 0.0559 0.1790; neighbours 1 P at 1.51 Å, 1 Mo at 2.01 Å
O ×4 at 0.6562 0.8536 0.1797; neighbours 1 P at 1.52 Å, 1 Mo at 1.99 Å
Volume 228.5 Å³ per formula unit, formation energy -2.299 eV/atom

* * *

Relaxed crystal structures (computed, machine-learned potential, ±0.05 eV per atom)

### KMo3O9
Space group C2/m (No. 12), 52 atoms in the conventional cell
Cell: a = 14.124 Å, b = 7.700 Å, c = 6.349 Å, β = 92.74 °
K ×4; neighbours 11 O at 2.63–3.39 Å
Mo ×8; neighbours 6 O at 1.68–2.27 Å
Mo ×4; neighbours 6 O at 1.70–2.36 Å
O ×8; neighbours 3 Mo at 1.95–2.27 Å, 1 K at 2.86 Å
O ×8; neighbours 1 Mo at 1.68 Å, 2 K at 2.85–3.00 Å
O ×4; neighbours 2 Mo at 1.88 Å, 2 K at 3.39 Å
O ×4; neighbours 1 Mo at 1.70 Å, 1 K at 2.63 Å
O ×4; neighbours 1 Mo at 1.70 Å, 1 K at 2.78 Å
O ×4; neighbours 2 Mo at 1.87 Å, 1 K at 3.22 Å
O ×4; neighbours 4 Mo at 2.05–2.36 Å
Volume 172.4 Å³ per formula unit, formation energy -26.95 eV per formula unit

### Zn3Cu2Si3O12
Space group Ia-3d (No. 230), 160 atoms in the conventional cell
Cell: a = 11.532 Å
Zn ×24; neighbours 8 O at 2.21–2.32 Å
Cu ×16; neighbours 6 O at 1.94 Å
Si ×24; neighbours 4 O at 1.64 Å
O ×96; neighbours 1 Si at 1.64 Å, 1 Cu at 1.94 Å, 2 Zn at 2.21–2.32 Å
Volume 191.7 Å³ per formula unit, formation energy -39.48 eV per formula unit
Same arrangement of atoms: Na3Sc2V3O12, Li3Nd3Te2O12, Y3Sc3Ga2O12, Li3Pr3Te2O12

### LiNi2O3
Space group C2/c (No. 15), 48 atoms in the conventional cell
Cell: a = 4.997 Å, b = 8.663 Å, c = 9.534 Å, β = 100.26 °
Li ×4; neighbours 6 O at 2.04–2.18 Å
Li ×4; neighbours 6 O at 2.05–2.21 Å
Ni ×4; neighbours 6 O at 1.89–2.07 Å
Ni ×8; neighbours 6 O at 2.01–2.06 Å
Ni ×4; neighbours 6 O at 2.02–2.04 Å
O ×8; neighbours 4 Ni at 1.89–2.06 Å, 2 Li at 2.08–2.21 Å
O ×8; neighbours 4 Ni at 2.01–2.07 Å, 2 Li at 2.04 Å
O ×8; neighbours 4 Ni at 1.89–2.05 Å, 2 Li at 2.05–2.18 Å
Volume 50.8 Å³ per formula unit, formation energy -8.69 eV per formula unit

### Rb8Cu6As8S19
Space group P2_1 (No. 4), 82 atoms in the conventional cell
Cell: a = 11.709 Å, b = 9.120 Å, c = 19.681 Å, β = 95.32 °
+++

== Exercise ==
Copy the lines above from the one with "8.663 Å," on.

== Solution ==
Cell: a = 4.997 Å, b = 8.663 Å, c = 9.534 Å, β = 100.26 °
Li ×4; neighbours 6 O at 2.04–2.18 Å
Li ×4; neighbours 6 O at 2.05–2.21 Å
Ni ×4; neighbours 6 O at 1.89–2.07 Å
Ni ×8; neighbours 6 O at 2.01–2.06 Å
Ni ×4; neighbours 6 O at 2.02–2.04 Å
O ×8; neighbours 4 Ni at 1.89–2.06 Å, 2 Li at 2.08–2.21 Å
O ×8; neighbours 4 Ni at 2.01–2.07 Å, 2 Li at 2.04 Å
O ×8; neighbours 4 Ni at 1.89–2.05 Å, 2 Li at 2.05–2.18 Å
Volume 50.8 Å³ per formula unit, formation energy -8.69 eV per formula unit

### Rb8Cu6As8S19
Space group P2_1 (No. 4), 82 atoms in the conventional cell
Cell: a = 11.709 Å, b = 9.120 Å, c = 19.681 Å, β = 95.32 °